Under Harm, it says that if you ever need to mark harm and have no boxes left, you die.

Under Harm, it says that if you ever need to mark harm and have no boxes left, you die.

Under Harm, it says that if you ever need to mark harm and have no boxes left, you die. So, if a character had taken (after applying reduction from armor) 3 harm from one attack, then 2 more harm from another attack, that’s all 5 boxes filled exactly. So do they die instantly, or would they need to take a 6th point of harm. (Or wait until the MC decides it’s appropriate to “worsen” their wounds and effectively take 1 more harm as a result.)

Basically, does harm have to “overflow” your boxes to kill you outright, or does the 5th do it instantly?

How do you handle a situation when couple of players are in a situation to roll Faction move, do you make everyone…

How do you handle a situation when couple of players are in a situation to roll Faction move, do you make everyone…

How do you handle a situation when couple of players are in a situation to roll Faction move, do you make everyone do it? (it makes a lot of sense for “Put Face to a Name”, but not so much with “Investigate place of power”).

To better illustrate I’ll give two examples.

1. Two players investigate a mine on the outskirts of town where a Fae Goblin Smith is forging weapons for someone and they both want to Investigate place of power. Each of them rolls or one rolls Faction move and the other helps but also marks faction?

2. Players see a footage of a vampire draining a wizard, they have all seen him in the past. Do each of them rolls Put a Face to a Name?

I’ve kind of assumed that the Revenant would be a night archetype (being basically ‘back from the dead’ and all).

I’ve kind of assumed that the Revenant would be a night archetype (being basically ‘back from the dead’ and all).

I’ve kind of assumed that the Revenant would be a night archetype (being basically ‘back from the dead’ and all). But the playbook states that it’s Wild.

Crystal structures of PrZr3F15 (calculated, machine-learned potential, ±12 kJ/mol)

1) C2/c, 258.5 Å³ per formula unit, relative energy 5.5 kJ/mol; a = 10.603 Å, b = 12.439 Å, c = 8.172 Å, β = 106.4 °
   Pr: 8 F at 2.31–2.37 Å
   Zr: 6 to 8 F at 1.98–2.39 Å
   F: 1 to 2 Zr at 1.98–2.39 Å, 0 to 1 Pr at 2.31–2.37 Å
2) R3m, 266.4 Å³ per formula unit, relative energy 4.9 kJ/mol; a = 12.270 Å, c = 6.130 Å
   Pr: 9 F at 2.34–2.42 Å
   Zr: 7 F at 1.97–2.17 Å
   F: 1 to 2 Zr at 1.97–2.17 Å, 0 to 1 Pr at 2.34–2.42 Å
3) P-1, 257.4 Å³ per formula unit, relative energy 0.0 kJ/mol; a = 8.141 Å, b = 8.163 Å, c = 16.336 Å, α = 100.1 °, β = 100.0 °, γ = 99.8 °
   Pr: 8 F at 2.30–2.41 Å
   Zr: 6 to 8 F at 1.98–2.38 Å
   F: 1 to 2 Zr at 1.98–2.38 Å, 0 to 1 Pr at 2.30–2.41 Å

---

Crystal structures of Pt (±0.15 kcal/mol)

1) Fm-3m, 14.9 Å³ per formula unit, relative energy 0.0 kcal/mol
   Pt: 12 Pt at 2.76 Å
2) Im-3m, 15.1 Å³ per formula unit, relative energy 2.2 kcal/mol
   Pt: 14 Pt at 2.70–3.11 Å
3) P6_3/mmc, 15.0 Å³ per formula unit, relative energy 1.3 kcal/mol
   Pt: 12 Pt at 2.73–2.81 Å

---

Crystal structures of Pt2H22C6SO6 (±7 meV/atom)

A) P1, 324.3 Å³ per formula unit, relative energy 113 meV/atom; a = 7.070 Å, b = 9.588 Å, c = 9.861 Å, α = 87.5 °, β = 82.0 °, γ = 78.5 °
   H: 0 to 1 C at 1.08–1.19 Å, 0 to 1 O at 0.97–1.08 Å, 0 to 1 Pt at 1.63–1.99 Å
   Pt: 0 to 3 H at 1.63–1.99 Å, 2 O at 1.98–2.25 Å, 3 C at 2.00–2.42 Å
   C: 2 to 4 H at 1.08–1.19 Å, 1 Pt at 2.00–2.42 Å, 0 to 1 O at 1.36–1.44 Å
   S: 4 O at 1.43–1.55 Å
   O: 0 to 2 H at 0.97–1.08 Å, 0 to 1 C at 1.36–1.44 Å, 0 to 1 S at 1.43–1.55 Å, 0 to 1 Pt at 1.98–2.25 Å

B) P2_1, 324.9 Å³ per formula unit, relative energy 0 meV/atom; a = 8.932 Å, b = 7.236 Å, c = 10.206 Å, β = 99.9 °
   H: 0 to 1 C at 1.09 Å, 0 to 1 O at 0.97–0.99 Å
   Pt: 3 C at 2.01 Å, 3 O at 2.20–2.33 Å
   C: 3 H at 1.09 Å, 1 Pt at 2.01 Å
   S: 4 O at 1.47–1.49 Å
   O: 0 to 2 H at 0.97–0.99 Å, 0 to 2 Pt at 2.20–2.33 Å, 0 to 1 S at 1.47–1.49 Å

---

Crystal structures of Pt3Bi (±3 kJ/mol)

A) I4/mmm, 68.6 Å³ per formula unit, energy above the lowest 8.3 kJ/mol; a = 4.067 Å, c = 8.289 Å
   Bi (0.500, 0.500, 0.500): 12 Pt at 2.88–2.90 Å
   Pt (0.000, 0.500, 0.250): 8 Pt at 2.88–2.90 Å, 4 Bi at 2.90 Å
   Pt (0.000, 0.000, 0.500): 4 Bi at 2.88 Å, 8 Pt at 2.90 Å

B) Pm-3m, 68.3 Å³ per formula unit, energy above the lowest 0.0 kJ/mol; a = 4.088 Å
   Bi (0.000, 0.000, 0.000): 12 Pt at 2.89 Å
   Pt (0.000, 0.500, 0.500): 8 Pt at 2.89 Å, 4 Bi at 2.89 Å

---

Crystal structures of Pt3Cd

A) Pm-3m, 62.5 Å³ per formula unit, energy above the lowest 1.3 kJ/mol; a = 3.968 Å
   Cd (0.500, 0.500, 0.500): 12 Pt at 2.81 Å
   Pt (0.500, 0.000, 0.000): 4 Cd at 2.81 Å, 8 Pt at 2.81 Å
B) R-3m, 62.7 Å³ per formula unit, energy above the lowest 43.2 kJ/mol; a = 2.818 Å, c = 27.324 Å
   Cd (0.000, 0.000, 0.000): 6 Pt at 2.81 Å, 6 Cd at 2.82 Å
   Pt (0.333, 0.667, 0.916): 9 Pt at 2.78–2.82 Å, 3 Cd at 2.81 Å
   Pt (0.667, 0.333, 0.833): 12 Pt at 2.78–2.82 Å
C) Cmmm, 62.4 Å³ per formula unit, energy above the lowest 0.0 kJ/mol; a = 5.683 Å, b = 7.804 Å, c = 2.814 Å
   Cd (0.000, 0.000, 0.000): 10 Pt at 2.79–2.84 Å, 2 Cd at 2.81 Å
   Pt (0.500, 0.000, 0.000): 10 Pt at 2.79–2.81 Å, 2 Cd at 2.84 Å
   Pt (0.750, 0.250, 0.500): 8 Pt at 2.79–2.84 Å, 4 Cd at 2.79 Å

---

Crystal structures of Pt3Ga (±7 meV/atom)

a) I4/mcm, 58.6 Å³ per formula unit, relative energy 6 meV/atom
   Ga: 12 Pt at 2.55–2.99 Å
   Pt: 4 Ga at 2.55–2.99 Å, 9 Pt at 2.76–3.22 Å

Is this correct?

Am I reading the “Refuse to honor a debt” move correctly, in that you can always refuse to honor a debt even on a…

Am I reading the “Refuse to honor a debt” move correctly, in that you can always refuse to honor a debt even on a…

Am I reading the “Refuse to honor a debt” move correctly, in that you can always refuse to honor a debt even on a 6-, if you accept the consequences?

Because those consequences seem kind of light. Getting another debt on a character that can always say “Mmm… No!” to your requests seems a bit unproductive.

If that’s correct, has anyone had any problems with a situation where debts are constantly refused? If so, have you tried any house rules to deal with it?

Is there a reason the Hunter’s shotgun does less damage than all the other shotguns on gear lists, and they don’t…

Is there a reason the Hunter’s shotgun does less damage than all the other shotguns on gear lists, and they don’t…

Is there a reason the Hunter’s shotgun does less damage than all the other shotguns on gear lists, and they don’t get a haft/handle weapon as powerful as the basic sword on other lists (both 3-harm)?

I understand that, with their customization, they can get more damage to make them equal – are hunter weapons supposed to be on par with other weapons, so if they have one of the chosen advantages, they are weaker harm-wise than their counterparts for balance? Or are they supposed to be beefier and better?

Would it be unbalanced to make them match other weapons and then take the harm increases of the table as options?




Just had a question regarding the Vamps healing powers. In our game the vamp wanted to use eternal hunger over and over again until he got full health basically getting full health in a very short time. I think that’s a bit too good and it would not make for a good scene. I guess this is one of those things we can decide within the fiction but since I (the gm) have very different views than the vamp player I’m not sure the result would be that good. The vamp has also set up a situation in which he has a big pool of willing participants to drink from and it’s assumed that he would also get health from them if he drank their blood.

Right now I play it like eternal hunger is all you can heal until your condition changes. For more medical help you need to hit the streets. (seems what the rulebook is saying aswell). I think this leads to more interaction with the world and doesn’t make the vamp shrug of damage.

Another option I’ve considered is to write a custom move for this situation. Something like this:

When you spend some time at a place with willing participants (like your haven or a place with a lot of blood dolls) and you drink until your hearts content roll+blood. On a hit, you regain all your health. On a 10+ choose 2. On a 7-9 choose 1.

All of the involved stay alive.

You don’t draw any unwanted attention.

(and some more options here, you get the gist)

I think the move would reduce the “danger” of drawing wounds and feels kinda like a get-out-of-jail card. It would however give the Vamp player what he wants with some possible consequences so I think it’s a decent compromise.

I’m interested in trying to adapt ‘Persuade an NPC’ to also include ‘Persuade a PC’ — probably modeling after…

I’m interested in trying to adapt ‘Persuade an NPC’ to also include ‘Persuade a PC’ — probably modeling after…

I’m interested in trying to adapt ‘Persuade an NPC’ to also include ‘Persuade a PC’ — probably modeling after vanilla AW’s Seduce/Manipulate move, which gives the following choices (7-9, choose 1; 10+, both.)

• if they do it, they mark experience [the carrot]

• if they refuse, it’s acting under fire [the stick]

Acting Under Fire — the stick — maps just fine to Keep Your Cool, but Urban Shadows does experience differently (and better), so a new carrot is needed. Anyone have any thoughts?

During character creation, when you go around the table choosing debts, does each player choose only one option from…

During character creation, when you go around the table choosing debts, does each player choose only one option from…

During character creation, when you go around the table choosing debts, does each player choose only one option from the list, or do you continue going in rounds until all three options are used?